
Storyboard: Villainy afoot

In that moment you will realize that you are not the hero of your own story; you are the villain.  You are the source of anguish.  You are what must be demolished for the good of everyone.

I really thought this was a topic I had revisited on a few occasions, but apparently the only time Storyboard has discussed villainy was back in the column's infancy when I was still properly finding its voice. (Not that I feel that project has ever stopped, but that's another matter.) And it's an interesting topic for many reasons because villainy as a concept really gets put through the wringer in RP to begin with, especially if you tend to let morality be muddled into a few million shades of gray like I tend to.

The thing about villains in roleplaying is having a character solely meant as A Villain generally doesn't work as well, simply because no real people are as malicious as that might require. Instead, you wind up with several people serving as the villains in a particular timeframe. So we need to define what we mean by villains, what role they can play in roleplaying, and what the pitfalls are in the first place.

There are many ways to be a villain without being malicious.

Malice, antagonism, and villainy

/*
## Relaxed crystal structures (computed, machine-learned potential, ±5 kJ/mol per atom)

### MgSn
Space group Pm-3m (No. 221), 2 atoms in the conventional cell
Cell: a = 3.602 Å
Mg ×1 at 0.5000 0.5000 0.5000
Sn ×1 at 0.0000 0.0000 0.0000
Volume 46.7 Å³ per formula unit, formation energy -19 kJ/mol

### ScCoGa5
Space group P4/mmm (No. 123), 7 atoms in the conventional cell
Cell: a = 4.102 Å, c = 6.598 Å
Sc ×1 at 0.5000 0.5000 0.0000
Ga ×4 at 0.5000 0.0000 0.3030
Ga ×1 at 0.0000 0.0000 0.0000
Co ×1 at 0.5000 0.5000 0.5000
Volume 111.0 Å³ per formula unit, formation energy -327 kJ/mol

-----

Crystal structures (computed, ±3 kJ/mol per atom)

Na3MgGe3P5SO24
Space group P1 (No. 1), 111 atoms in the conventional cell
Cell: a = 8.268 Å, b = 8.304 Å, c = 21.388 Å, α = 89.78 °, β = 89.75 °, γ = 60.25 °
Na: neighbours 6 to 8 O at 2.17–2.81 Å
Mg: neighbours 6 O at 1.94–2.13 Å
Ge: neighbours 6 O at 1.79–2.10 Å
P: neighbours 4 O at 1.46–1.58 Å
S: neighbours 4 O at 1.43–1.51 Å
O: neighbours 0 to 1 P at 1.46–1.58 Å, 0 to 1 Mg at 1.94–2.13 Å, 0 to 2 Na at 2.17–2.81 Å, 0 to 1 S at 1.43–1.51 Å, 0 to 1 Ge at 1.79–2.10 Å
Volume 425.0 Å³ per formula unit, formation energy -8324 kJ/mol

---

Na3Mg3GePS5O24
Space group P1 (No. 1), 111 atoms in the conventional cell
Cell: a = 8.452 Å, b = 8.471 Å, c = 21.720 Å, α = 89.61 °, β = 89.75 °, γ = 60.10 °
Na: neighbours 6 to 9 O at 2.24–3.05 Å
Mg: neighbours 6 O at 1.89–2.21 Å
Ge: neighbours 6 O at 1.77–1.95 Å
P: neighbours 4 O at 1.49–1.60 Å
S: neighbours 4 O at 1.43–1.53 Å
O: neighbours 0 to 1 S at 1.43–1.53 Å, 0 to 1 Mg at 1.89–2.21 Å, 0 to 2 Na at 2.24–3.05 Å, 0 to 1 P at 1.49–1.60 Å, 0 to 1 Ge at 1.77–1.95 Å
Volume 449.4 Å³ per formula unit, formation energy -7627 kJ/mol

---

Na3Mg2Ge2P3S3O24
Space group P1 (No. 1), 111 atoms in the conventional cell
Cell: a = 8.296 Å, b = 8.307 Å, c = 21.466 Å, α = 90.58 °, β = 90.09 °, γ = 119.78 °
Na: neighbours 6 to 8 O at 2.18–3.04 Å
Mg: neighbours 6 O at 1.93–2.22 Å
Ge: neighbours 6 O at 1.79–2.06 Å
P: neighbours 4 O at 1.48–1.57 Å
S: neighbours 4 O at 1.43–1.50 Å
O: neighbours 0 to 1 P at 1.48–1.57 Å, 0 to 1 Mg at 1.93–2.22 Å, 0 to 3 Na at 2.18–3.04 Å, 0 to 1 Ge at 1.79–2.06 Å, 0 to 1 S at 1.43–1.50 Å
Volume 428.0 Å³ per formula unit, formation energy -7974 kJ/mol

---

NaMgGe3P3S3O24
Space group P1 (No. 1), 105 atoms in the conventional cell
Cell: a = 8.083 Å, b = 8.103 Å, c = 21.156 Å, α = 89.83 °, β = 89.80 °, γ = 60.16 °
Na: neighbours 6 to 7 O at 2.24–3.01 Å
Mg: neighbours 6 O at 1.94–2.14 Å
Ge: neighbours 6 O at 1.78–1.99 Å
P: neighbours 4 O at 1.48–1.56 Å
S: neighbours 4 O at 1.43–1.50 Å
O: neighbours 0 to 1 S at 1.43–1.50 Å, 0 to 1 Ge at 1.78–1.99 Å, 0 to 1 P at 1.48–1.56 Å, 0 to 1 Mg at 1.94–2.14 Å, 0 to 1 Na at 2.24–3.01 Å
Volume 400.6 Å³ per formula unit, formation energy -6982 kJ/mol

---

Na5Mg3GeP3S3O24
Space group P1 (No. 1), 117 atoms in the conventional cell
Cell: a = 8.613 Å, b = 8.636 Å, c = 21.454 Å, α = 90.05 °, β = 90.18 °, γ = 119.89 °
Na: neighbours 6 to 8 O at 2.24–3.04 Å
Mg: neighbours 6 O at 1.89–2.32 Å
Ge: neighbours 6 O at 1.79–2.07 Å
P: neighbours 4 O at 1.48–1.61 Å
S: neighbours 4 O at 1.43–1.51 Å
O: neighbours 0 to 1 S at 1.43–1.51 Å, 0 to 1 Mg at 1.89–2.32 Å, 0 to 3 Na at 2.24–3.04 Å, 0 to 1 P at 1.48–1.61 Å, 0 to 1 Ge at 1.79–2.07 Å
Volume 461.2 Å³ per formula unit, formation energy -8847 kJ/mol

---

Na6MgSi2Ge3P4O24
Space group P1 (No. 1), 40 atoms in the conventional cell
*/
(end of the data)

When we talk about villains, we're generally talking about them in the context of a story. There are real-life villains, yes, and if you want to really confound someone, you can use the original meaning of the word "villain" and see if anyone knows what you're talking about, but for this column we're looking at stories. Kefka, Saren, Illidan -- you get the idea.

In a roleplaying context, the field of villainy actually gets broader than usual. Most fiction either features protagonists who are basically decent people (Star Trek: Deep Space Nine has several morally ambiguous individuals who still come across as fundamentally good) or at least much better than their opponents (no one on Lost avoided screwing at least one person over, but the villainous characters were magnitudes worse). You're supposed to be cheering for the main characters, after all.

Roleplaying gives you the chance to play people you won't cheer for, though. That adds a whole new dimension.

The upside is that villainous characters can be of two different types. You could have a malicious character or you could have an antagonistic character. They're both villains in the strictest sense, but they're not the same sort of character.

A malicious character is fundamentally broken in some way, the sort of person whose moral code allows him or her to do awful things without guilt. In the D&D model, these are the characters whose alignment is some flavor of Evil. Assuming you want to create actual characters instead of cartoon villains, malicious characters still have reasons for their behavior, but these reasons pale in comparison to their outright awful activities. These characters frequently wind up being villains because no one really wants Baron Von Puppymurder to succeed. He's not a nice guy.

An antagonistic character, on the other hand, is just a character whose goals are mutually exclusive to those of another character or group of characters. Consider a Charr in Guild Wars 2 who wants to tear down the last ruins of Old Ascalon. He's going to be an antagonist to characters who want to preserve the ruins, but he's not doing it out of malice so much as a desire to finish claiming the land for the Charr instead of wallowing in human wreckage. Even if you don't think it's a laudable goal, it's just a goal that doesn't fit well with the goals of anyone who wants to preserve the land as it was.

This isn't to say that malicious characters can't be antagonistic as well; it is possible to have a character who is one without being the other. The villain of a given arc could just as easily be a decent person in an awkward situation or someone pushed to extreme means for an otherwise laudable goal. Perspective plays a bigger part.

You can also just be a malicious antagonist.  That sometimes works wonders.

How it works and how it hurts

The big advantage to having a player behind a villain is obvious if you've seen pretty much any story ever in the history of everything. A conflict wherein one side is simply stymied by an unseen force isn't half as interesting as when you have both sides in full view of those who choose to look. The potential interplay between the villain and those being antagonized by the villain is part of the fun.

Unfortunately, as mentioned before, in most stories the villain is pretty roundly dealt with by the end. As my favorite college writing professor once told me, we're conditioned to want every conflict to end with the hero fighting the villain on a catwalk above a slowly rotating fan into which the villain will fall by the end. This is a problem with roleplaying, as regularly killing characters off is not terribly viable.

It's also problematic when the villain is less malicious and more antagonistic. Malicious characters usually deserve what they get; when my murder-happy Rogue in World of Warcraft met her end in a brackish pool of water in Duskwood, it felt entirely appropriate. But she wasn't just an antagonist but an actively awful person, someone who had spread a lot of misery for no purpose beyond her own momentary amusement. It's hard to see a Charr nationalist as deserving the same fate as someone who shot a man in Ratchet just to watch him die.

But purely antagonistic characters have a different issue. Given the idea that everyone can be an antagonist to someone, eventually everyone will be. This is the domain of the soap opera, where no one trusts anyone else because everyone has at some point done something awful to every other cast member, and when a new cast member shows up, he or she will be told about how Person X did all sorts of terrible things.

So we've established the biggest problem: You don't want to let these characters die off, but at the same time, you don't want to let these characters just stick around endlessly. There needs to be a sense of completeness, of conflicts resolved. So how do you manage that part?

I guess you'll just have to check back here in two weeks for part two. I can be pretty antagonistic myself sometimes.

Feedback, as always, is welcome down below or via mail to Next week I'm discussing artifacts and items of power, and the week after that I'll be talking about some villainous templates that work well in roleplaying.

Every Friday, Eliot Lefebvre fills a column up with excellent advice on investing money, writing award-winning novels, and being elected to public office. Then he removes all of that, and you're left with Storyboard, which focuses on roleplaying in MMOs. It won't help you get elected, but it will help you pretend you did.